Thursday, 31 May 2012

United Nations

Currently I employ about 60-70 people from a few different countries and am about to employ another 20 (CVs from suitable candidates more than welcome). For fact fans everywhere, here are some approximate statistics that in no way reflect stereotypes:

Nationality   No. Staff  % Family Probs  %Gen. Whining  %Time off-illness  % Visa Probs
UK                       19               0                            30                       40                           40
Saudi                    28            100                           70*                     55                           0
Russia                     1              0                             0                         0                            20
India                       5               0                             0                        5**                        0
Pakistan                  1               0                             0                        0                            0
Philippines              3               0                             0***                  0                           20
Australia                 1               0                             0                        0                            20****
Bahraini                  1               0                             0                        0                            0
Indonesian              3               0                             0                        0                             0

* Amazing, tired in the heat after 2 weeks ? Boo hoo, the guy who has worked in Sakhalin in winter hasn't complained once
** swollen testicle. We felt his pain. But enjoyed sending a lot of e mails using the word testicle.
*** And they never will. If I could employ 100% Filipinos I would.
***** 6 months sitting at home, trying to get a visa. Probably a problem with the criminal record check.

Currently we're trying to get visas for Filipinos and Russians. Visa problems I can live with, but once they're here, they're gold.

Monday, 28 May 2012

Viva El Presidente

I'm lovin' it.
The president visited today. El Presidente, the big dog, the Mac Daddy and his posse rolled into town for their yearly visit. A huge tent was erected in the car park, meaning we've been short of parking spaces for the last week. I say tent, but I've stayed in worse hotels, a/c, carpets, lights and seating for 2000 people. Fortunately the speeches were as short as they were unintelligible (which is more to do with a crappy PA than me being as deaf as a post) and soon we were feasting like a pack of famished velociraptors who've stumbled across an over weight limping mammoth.
The other benefits of the visit are: newly painted road markings all around the compound, newly cut grass and lots of plants, a plethora of framed motivational pictures around the admin building and best of all, a really nice leather sofa right outside my office*, which looks great for a kip at the weekends.
Good to know that shareholders' profits are being sensibly re-invested.
I know, it's so easy to be cynical. I've not even broken a sweat.

* I admit I had to ask 3 people **if it was a new sofa. I was out of the office yesterday and couldn't remember what sofa had been there before. I knew there had been one. I remembered it was soft, comfy and I'd dozed on it at weekends.....

** 2 out of 3 people couldn't remember either, proving alzheimer's is a corporate condition.***

***2 out of 3 people couldn't remember either, proving alzheimer's is a corporate condition.****

Sunday, 27 May 2012

Fingers & Thumbs

You meet a lot of people in the oilfield, the old hands who've seen it all, done it all and lost various parts of their body in different countries. I would say you get to meet people and shake their hands, but you never know how much of a handful you're getting. I've worked with one guy we called Kit-Kat and worse was the poor sod known as Twix. Mind you, that's better than earning yourself the name of "Mittens".

Hand's Up, who wants to be a welder?
Today was my turn to do a big safety audit at one of our plants, which meant 3.5 hours of walking around a very dusty mill in 40 deg C funshine. I really felt sorry for the poor guys who work there, but then it's always good to see people whose work puts your own joy into perspective.

I managed to find between 30-40 safety issues to bring up, which is about what I'd expected. During the inspection of the welding area, I noticed the welder had on a wedding ring. I explained to him how he needed to remove it and that he didn't want to risk an injury known as "de-gloving" (I'd advise not googling images of that. Seriously, I feel nauseous now.) which can be caused by wearing rings. After all, I asked, he wanted to keep all of his fingers didn't he ? Turns out it was too late for that and he showed me his other hand, or what was left of it. He'd he stuck it in a screw conveyor at the same plant, some ten years previously.
Well, you have to laugh , don't you ?

Thursday, 24 May 2012

Wear In The World

As previously commented upon, oil and gas have a tendency to be produced by countries that would struggle to attract any revenue from the tourism industry. And when an "attractive" destination does receive nature's double blessing/curse, the oil is always in the ugly bits.

Exhibit A: UK- Aberdeen, Dundee, Great Yarmouth
Exhibit B: Indonesia - Balikpapan, Irian Jaya
Exhibit C: Thailand - Sattahip, Songkhla

My opinion is based on first hand experience and I can attest to the fact that although Thailand is my second home and my favourite country, crew changing out of Sattahip at 2 am is the closest thing to CIA extradition that I ever want to experience. It was made much worse by the fact they breathalysed you before they'd let you on the crew boat. And it was the reason why we self administered Xanax, Dormicum and other date rape drugs before we got on the boat for the 8-12 hr trip to the rig. Better to risk drowning due to unconsciousness in the unlikely event of a sinking, than experience the guaranteed group vomiting of 60 Thai workers, infamous for the instability of their sea legs.

So with my imminent departure (69 days, but who's counting ?) from my current location and having heard there are a couple of possible options, of which unemployment is included, I've drawn up a list of  the most likely candidates for my next destination - a sort of sweep stake. Play along at home if you wish...

Pasted in at this point: a data listing
=====
## Crystal structures (calculated, from a machine-learned potential, ±0.05 eV per atom)

SrMgVO3
Space group R3m (No. 160), 18 atoms in the conventional cell
Cell: a = 5.680 Å, c = 8.659 Å
Sr ×3; neighbours 9 O at 2.39–3.07 Å
Mg ×3; neighbours 3 O at 1.89 Å
V ×3; neighbours 6 O at 2.12–2.26 Å
O ×9; neighbours 1 Mg at 1.89 Å, 2 V at 2.12–2.26 Å, 3 Sr at 2.39–3.07 Å
Volume 80.7 Å³ per formula unit, formation energy -13.19 eV per formula unit
Same arrangement of atoms: LiYbNbO3, NaMgMoO3, MgEuTiO3, MgSmTiO3

CoLa5Re3O16
Space group P-1 (No. 2), 25 atoms in the conventional cell
Cell: a = 5.621 Å, b = 5.621 Å, c = 10.122 Å, α = 93.69 °, β = 93.31 °, γ = 90.52 °
La ×1; neighbours 10 O at 2.40–3.28 Å
La ×2; neighbours 12 O at 2.40–3.33 Å
La ×2; neighbours 12 O at 2.41–3.24 Å
Co ×1; neighbours 6 O at 2.07–2.14 Å
Re ×1; neighbours 6 O at 1.92–2.02 Å
Re ×2; neighbours 6 O at 1.90–2.07 Å, 1 Re at 2.38 Å
O ×2; neighbours 2 Re at 1.96–2.04 Å, 3 La at 2.58–3.07 Å
O ×2; neighbours 1 Re at 1.94 Å, 3 La at 2.40–2.44 Å
O ×2; neighbours 1 Re at 2.07 Å, 1 Co at 2.07 Å, 4 La at 2.41–3.24 Å
O ×2; neighbours 1 Re at 1.92 Å, 5 La at 2.44–3.28 Å
O ×2; neighbours 1 Re at 1.91 Å, 3 La at 2.54–2.65 Å
O ×2; neighbours 1 Re at 1.90 Å, 3 La at 2.55–2.61 Å
O ×2; neighbours 1 Re at 2.02 Å, 1 Co at 2.07 Å, 4 La at 2.52–3.21 Å
O ×2; neighbours 1 Re at 1.96 Å, 1 Co at 2.14 Å, 4 La at 2.42–3.33 Å
Volume 318.6 Å³ per formula unit, formation energy -68.84 eV per formula unit

IrCl3
Space group Fddd (No. 70), 64 atoms in the conventional cell
Cell: a = 6.907 Å, b = 9.797 Å, c = 20.737 Å
Ir ×16; neighbours 6 Cl at 2.35 Å
Cl ×16; neighbours 2 Ir at 2.35 Å
Cl ×32; neighbours 2 Ir at 2.35 Å
Volume 87.7 Å³ per formula unit, formation energy -2.66 eV per formula unit

OsAsSe
Space group P2_1/c (No. 14), 12 atoms in the conventional cell
Cell: a = 6.081 Å, b = 6.061 Å, c = 6.151 Å, β = 112.37 °
As ×4; neighbours 3 Os at 2.47–2.50 Å, 1 Se at 2.52 Å
Os ×4; neighbours 3 Se at 2.43 Å, 3 As at 2.47–2.50 Å
Se ×4; neighbours 3 Os at 2.43 Å, 1 As at 2.52 Å
Volume 52.4 Å³ per formula unit, formation energy -0.90 eV per formula unit

CeEr3S6
Space group P2_1/m (No. 11), 20 atoms in the conventional cell
Cell: a = 10.927 Å, b = 3.961 Å, c = 11.236 Å, β = 108.54 °
Ce ×2; neighbours 8 S at 2.91–3.03 Å
Er ×2; neighbours 7 S at 2.68–2.88 Å
Er ×2; neighbours 6 S at 2.64–2.74 Å
Er ×2; neighbours 6 S at 2.63–2.76 Å
S ×2; neighbours 4 Er at 2.64–2.84 Å
S ×2; neighbours 3 Er at 2.63–2.69 Å, 1 Ce at 2.96 Å
S ×2; neighbours 4 Er at 2.66–2.74 Å
S ×2; neighbours 3 Er at 2.70–2.76 Å, 2 Ce at 3.03 Å
S ×2; neighbours 3 Er at 2.74–2.83 Å, 2 Ce at 3.02 Å
S ×2; neighbours 2 Er at 2.88 Å, 3 Ce at 2.91–2.94 Å
Volume 230.5 Å³ per formula unit, formation energy -24.39 eV per formula unit

PmEu3
Space group P6_3/mmc (No. 194), 8 atoms in the conventional cell
Cell: a = 7.823 Å, c = 6.305 Å
Pm ×2; neighbours 12 Eu at 3.85–3.91 Å
Eu ×6; neighbours 8 Eu at 3.83–3.99 Å, 4 Pm at 3.85–3.91 Å
Volume 167.1 Å³ per formula unit, formation energy 0.46 eV per formula unit
Same arrangement of atoms: Ru3Rh, CdSn3, CaSm3, Cs3Yb

Na3LaN6
Space group C2/c (No. 15), 40 atoms in the conventional cell
Cell: a = 7.424 Å, b = 20.606 Å, c = 6.340 Å, β = 125.68 °
Na ×4; neighbours 6 N at 2.56–2.68 Å
Na ×4; neighbours 6 N at 2.38–2.54 Å
Na ×4; neighbours 6 N at 2.38–2.55 Å
La ×4; neighbours 6 N at 2.42–2.47 Å
N ×8; neighbours 1 La at 2.47 Å, 3 Na at 2.49–2.68 Å
N ×8; neighbours 3 Na at 2.38–2.56 Å, 1 La at 2.42 Å
=====
The text goes on here.

1. Algeria (rotational, not a bad deal - they speak two foreign languages, 1 of which is french but they speak it grudgingly not arrogantly)
2. Dubai (live in, £6 a pint!And full of smug gits in flash cars. And no hardship bonus as the only hardship is the price of beer. Good Thai food though.)
3. Angola (rotational. Proper, traditional oil field place. A bit wild west, could be great fun like Azerbaijan was 15 years ago)
4. Libya (rotational. 6 months of Nato bombing might have brought it into the 20th Century)
5. Oman (live in. Apparently a bit Judith Chalmers. You can enjoy yourself, but not in a risky way, like jumping into a bath of cotton wool)
Possibly The Only Reason to watch The Avengers movie
6. Abu Dhabi (live in. Sterile, dull, inconvenient and expensive. Like marrying Scarlett Johansson then finding out she's taken a vow of chastity but has an uncontrollable shopping habit )
7. Iraq (rotational. Not as dangerous as you think and hence not as lucrative as it should be for somewhere that alot of people still want to kill you)
8. West Africa (live in if it's Ghana, Mozambique, you know, the nice bits where they still drink gin in the afternoon)
9. Any country ending in "stan" (rotational. Kate Adie would wear a flak jacket, the women are stunning and their male relatives vengeful)
10. SE Asia / Oceania (who cares, you've won the golden ticket!)

Wednesday, 23 May 2012

Interesting Times

edit: It has been pointed out this reads as a right depressing moan. Try reading it as it was written, with a pint of beer in hand and a big smile on your face.

I've never resigned from a job.  Apart from a paper round, the job in the garden centre, the one in the pizza restaurant, the one in the army barracks kitchens.... which weren't proper "career jobs" anyway.  But like most oil field trash, I've frequently handed in my notice and gone from one company to pastures new, believing that a change in the colour of my coveralls would bring a change in fortune and opportunities. Only then to find out that actually the colour is always brown and it's always stinky.

For reasons far too dull to go into, I tried to resign this week. The prospect of not having a job finally seeming to be far more attractive than remaining in the very secure and financially rewarding position that I currently occupy. It's not been an easy decision to make, but the breaking point was reached this week when I considered which challenge would I prefer :

Like beach volley ball whatever the outcome, it's win:win
a) all of those that I currently face on a 24/7 basis, with the guarantee of a huge increase on the horizon and no end in sight , ever ? Plus a nice salary.

b) wondering what to do next with my life ? No salary guaranteed.

As it happens, I'm in the very fortunate postion to have no dependents (Yay for testicular cancer and divorce! Form a queue ladies.) So apart from an addiction to expensive carbon bikes, my overheads are as low as my financial obligations.

I chose (b) and wondered which Hawaiian island I'd become a perv on.

Unfortunately my boss wouldn't accept (b) and wants more (a).

I'm not completely daft and like carbon fibre and nice watches, so now they have 10 weeks to find somewhere for me to go (or more likely 10 weeks to find some sucker  to take my place). I don't know if I'll be heading for more (a) in another predictably nasty oil field area or lots of (b) in the seedy sort of places the Lonely Planet tells you to avoid.

Either way will probably all end in tears, but at least no illegitimate love children. I really don't know what's going to happen and I'm really happy about it. Interesting times indeed.

Warning: either (a) or (b), I plan to visit UK to make a withdrawal from my wine account & Germany to invest in the local brewing economy in August.